
Beauty experts talk about nail market trends in Europe

Beauty experts talk about nail market trends in Russia

Thanks to the best marketer of the beauty industry, “our everything” Alexander Sergeevich Pushkin elevated manicure to the rank of a cult procedure. “Be a practical person and think about the beauty of your nails” – a phrase from Eugene Onegin could be the motto of all nail studios. According to VTsIOM statistics, a third of Russians use the services of cosmetologists and beauty professionals. And this is despite the fact that since 2022, salon manicure has risen in price by an average of 20%. And among men, well-groomed nails are a sign of success.

According to calculations Igor Stoyanovafounder of a mentoring course for beauty business owners, creator and chairman of the board of the Association of Beauty Industry Entrepreneurs (APIC), there are currently about 350 thousand manicurists in Europe, and about 15-20 thousand specialized nail salons: “In terms of quantity, they are not much inferior to barbershops and are fundamentally inferior to beauty salons, of which there are currently about 70-80 thousand in the country.”

Apart from Stoyanov, none of the experts have a general picture of manicure statistics. But the popularity of the service is indirectly confirmed. “Even teenagers go to study and work part-time in studios during the summer,” notes Ekaterina Muranovachief technologist of the 4hands salon chain.

Leaders and formats

Since the early 2000s, a nail service market with its own rules has formed in Europe. “Among the large chains of manicure salons in Europe, the following stand out: Pilki, 4hands, City Nails, Kistochki, Mohito, Palchiki. They offer a wide range of services, from classic manicures to complex designs, and are actively developing franchising,” says Svetlana Revinacommercial director of the Formula Profi plant.

It was the chain salons that promoted the idea of ​​manicure as an accessible and regular procedure, investing in promotion and advertising.

“In 2007, when the first “Fingers” appeared, in Europe there was no concept that a manicure is a necessary hygienic procedure, and not a reason to do beautiful nails to an important event. We managed to change the perception of this approach in people's minds, and this is a really important component of our company's success, – says Anton Derkonosmanaging partner of the Palchiki salon chain and the Faceology and Shevelyur beauty spaces.

In 2024, Stoyanov categorically identifies only two leaders: “In terms of revenue, these are the 4hands chain (203 salons, including two of their own, and their own training center) and Palchiki (75 salons and their own training center), Nail Sunny is approaching them. And all of them are mainly in the economy segment, maximum economy plus. They all compete with home-based masters, this is a huge labor market, according to my observations, in Europe self-employed manicurists make up 40% of the market.”

Relaxed crystal structure (calculated, machine-learned potential, ±0.03 eV/atom)

MoS2
Space group Pmmn (No. 59), 54 atoms in the conventional cell, origin choice 2
Cell: a = 3.125 Å, b = 12.123 Å, c = 42.927 Å
Mo ×2 at 0.7500 0.7500 0.0527; neighbours 6 S at 2.39 Å
Mo ×2 at 0.7500 0.2500 0.8836; neighbours 6 S at 2.39 Å
Mo ×2 at 0.7500 0.7500 0.9254; neighbours 6 S at 2.39 Å
Mo ×2 at 0.7500 0.2500 0.0110; neighbours 6 S at 2.39 Å
Mo ×2 at 0.2500 0.2500 0.8199; neighbours 6 S at 2.39 Å
Mo ×2 at 0.7500 0.2500 0.1382; neighbours 6 S at 2.39 Å
Mo ×2 at 0.7500 0.7500 0.7979; neighbours 6 S at 2.39–2.43 Å
Mo ×2 at 0.7500 0.2500 0.2626; neighbours 4 S at 2.36 Å
Mo ×2 at 0.7500 0.2500 0.7556; neighbours 6 S at 2.38–2.41 Å
S ×4 at 0.2500 0.1247 0.7335; neighbours 2 Mo at 2.38 Å
S ×4 at 0.2500 0.8789 0.0740; neighbours 3 Mo at 2.39 Å
S ×4 at 0.7500 0.3785 0.1806; neighbours 3 Mo at 2.39 Å
S ×4 at 0.7500 0.8791 0.8831; neighbours 3 Mo at 2.39 Å
S ×4 at 0.2500 0.1210 0.8622; neighbours 3 Mo at 2.39 Å
S ×4 at 0.2500 0.8784 0.2017; neighbours 3 Mo at 2.39 Å
S ×4 at 0.2500 0.3790 0.9897; neighbours 3 Mo at 2.39 Å
S ×4 at 0.2500 0.1181 0.2449; neighbours 3 Mo at 2.36–2.43 Å
S ×4 at 0.2500 0.8790 0.9467; neighbours 3 Mo at 2.39 Å
Volume 90.4 Å³ per formula unit, formation energy -0.766 eV/atom


## GSbO3 in Pm-3m (No. 221): G = Nd, Eu, Dy and Ho (computed, ±0.03 eV/atom)

compound  a (Å)  formation energy (eV/atom)
NdSbO3    4.179  −1.944
EuSbO3    4.150  −2.157
DySbO3    4.152  −1.853
HoSbO3    4.148  −1.800

---

## Q2SbO2 in I4/mmm (No. 139): Q = La, Ce, Pr, Sm, Gd, Tb, Dy, Ho and Er (±3 kJ/mol per atom)

| compound | a (Å) | c (Å) | formation energy (kJ/mol) |
| --- | --- | --- | --- |
| La2SbO2 | 4.032 | 13.873 | -1415 |
| Ce2SbO2 | 3.973 | 13.484 | -1428 |
| Pr2SbO2 | 3.954 | 13.477 | -1410 |
| Sm2SbO2 | 3.884 | 13.300 | -1410 |
| Gd2SbO2 | 3.858 | 13.213 | -1418 |
| Tb2SbO2 | 3.837 | 13.046 | -1434 |
| Dy2SbO2 | 3.822 | 13.010 | -1436 |
| Ho2SbO2 | 3.802 | 12.986 | -1442 |
| Er2SbO2 | 3.788 | 12.955 | -1445 |

---

## Sb oxides (±0.03 eV per atom of the compound)

compound  O per Sb  formation energy per Sb (eV)  formation energy per O (eV)
Sb2O3     1.50      -3.70                         -2.47
SbO2      2.00      -4.78                         -2.39
Sb2O5     2.50      -5.28                         -2.11

2 Sb2O3 + O2 -> 4 SbO2: -4.30 ± 0.2 eV, or -2.15 per O
4 SbO2 + O2 → 2 Sb2O5: -1.98 ± 0.3 eV, or -0.99 per O

---

## Mixtures of solids and their lowest-energy products at 0 K

5 Sb2O3 + 6 Ta = 10 Sb + 3 Ta2O5   -632 ± 14 kcal/mol
Cr2O3 + Sb2O5 = 2 CrSbO4   -34 ± 5 kcal/mol
MgSe + CeSe2: no products of lower energy found
Nd2Se3 + W: no products of lower energy found

---

## Z3SbO3 in C2/m (No. 12): Z = La, Sm, Gd, Dy and Ho (±0.7 kcal/mol per atom)

compound  a (Å)   b (Å)  c (Å)   β (°)  volume per formula unit (Å³)  formation energy (kcal/mol)
La3SbO3   13.821  4.093  12.308  118.6  152.8                         -496
Sm3SbO3   13.372  3.888  11.928  118.5  136.2                         -497
Gd3SbO3   13.234  3.858  11.817  118.5  132.6                         -499
Dy3SbO3   13.048  3.812  11.668  118.4  127.6                         -507
Ho3SbO3   12.983  3.794  11.616  118.3  125.9                         -509

---

## Reactions of solids, 0 K

Sb2O3 + 3 K2O -> 2 K3SbO3   -136 ± 5 kcal/mol
4 CaO + 3 Bi2O3 -> Ca4Bi6O13   -22 ± 9 kcal/mol
LaBr3 + 3 BaBr2 -> Ba3LaBr9   8 ± 2 kcal/mol
Na2O + PtO2 -> Na2PtO3   -47 ± 2 kcal/mol
The page goes on here.

In Moscow, the active development of nail studios was facilitated by the construction boom. “One of the largest networks of manicure salons in Moscow for many years remains “Palchiki”, it is popular for its four-handed services and high service standards. Over the past two years, the Soda nail studio network has been actively developing, it is distinguished by fashionable interiors and locations in almost all new business-class residential complexes,” notes the leading technologist of BANDI Evgeniy Filonchik.

Unrelated to the article above, a data listing:
+++
## Crystal structure (computed, ±0.03 eV/atom)

Li3Fe4P6O24
Space group P1 (No. 1), 74 atoms in the conventional cell
Cell: a = 8.168 Å, b = 8.435 Å, c = 11.871 Å, α = 90.09 °, β = 90.81 °, γ = 90.12 °
Li: neighbours 4 to 6 O at 1.82–2.45 Å
Fe: neighbours 6 O at 1.79–2.58 Å
P: neighbours 4 O at 1.48–1.60 Å
O: neighbours 1 P at 1.48–1.60 Å, 1 Fe at 1.79–2.58 Å, 0 to 2 Li at 1.82–2.45 Å
Volume 408.9 Å³ per formula unit, formation energy -2.149 eV/atom

* * *

## Crystal structure (±3 kJ/mol per atom)

### MgCu2O4
Space group Pbcm (No. 57), 28 atoms in the conventional cell
Cell: a = 3.059 Å, b = 9.818 Å, c = 9.032 Å
Mg ×4; neighbours 8 O at 2.08–2.47 Å
Cu ×8; neighbours 5 O at 1.82–2.47 Å
O ×8; neighbours 2 Cu at 1.82–1.84 Å, 2 Mg at 2.21–2.25 Å
O ×4; neighbours 4 Cu at 1.82–2.47 Å, 2 Mg at 2.47 Å
O ×4; neighbours 2 Cu at 1.84 Å, 2 Mg at 2.08–2.10 Å
Volume 67.8 Å³ per formula unit, formation energy -871 kJ/mol
+++
(end of the data)

Soda is a subsidiary project of the Britva barbershops. Its marketers have focused on a younger audience and even chose the visuals in the style of film photography. The result is 70 franchise points in two years.

The rise of self-employment has led to many professionals leaving salons to work for themselves, renting offices or co-working spaces.

Instead of competing with Avito, some salons have started to exploit the demand for mobile technicians. “Mobile service” — a technician coming to your home or office — is one of the features of the ExpressNails chain. After the coronavirus, there was a trend of closing individual salons and strengthening chains. In 2024, boutique salons will be back in trend, especially when it comes to the premium segment. “In boutique salons, where there are a small number of technicians and where the manager is most often also a manicurist, it is easier to maintain the ecosystem,” says Maria Veselovafounder and owner of the Smart Master brand. “Here they listen to the requests of the masters, quickly react to fashion and purchase trendy materials.”

Clients and Services

The main clientele of manicure studios are middle-aged women, this is the most solvent audience, most services are aimed at them. Men go for manicures more and more often, although the trend for covering has not become widespread among them. And mothers with children and teenagers come for manicures more and more often, the share of the latter, according to experts, is up to 10%. The 4 Hands chain even opened separate salons – 4 Hands Men and 4 Hands Mom & Kids.

“The most popular services are four/six hands, when they do both a manicure and a pedicure at the same time, and also do eyebrow correction. Clients value their time and are willing to pay more for the complex,” notes Veselova. The trend for the complex appeared on the European market thanks to “Fingers”, the idea was not only to save time, but also to give friends the opportunity to chat in neighboring chairs while their hands and feet are brought to perfection.

The range of prices for a manicure starts from 700 rubles from a specialist on Avito to 6-7 thousand rubles in premium salons. The average bill for a manicure with coating in Moscow is 3300 rubles. “Of course, it should be taken into account that in the regions the prices are somewhat lower than in Moscow, so the average bill there can be 30-35% lower,” says Derkonos.

What follows is numbers from a calculation that someone left in the text.
+++
## Crystal structures (calculated, ±0.05 eV per atom)

### ZnEuBiWO6
Space group P1 (No. 1), 10 atoms in the conventional cell
Cell: a = 5.606 Å, b = 5.636 Å, c = 5.674 Å, α = 90.90 °, β = 119.21 °, γ = 119.07 °
Eu ×1 at 0.4904 0.7249 0.2603; neighbours 12 O at 2.57–3.21 Å
Zn ×1 at 0.9953 0.9794 0.0200; neighbours 5 O at 1.97–2.12 Å
Bi ×1 at 0.4664 0.1600 0.7938; neighbours 6 O at 2.24–2.66 Å
W ×1 at 0.9957 0.4909 0.4956; neighbours 6 O at 1.82–2.03 Å
O ×1 at 0.0031 0.7882 0.3084; neighbours 1 Zn at 1.97 Å, 1 W at 1.99 Å, 1 Bi at 2.50 Å, 2 Eu at 2.59–3.05 Å
O ×1 at 0.0054 0.2454 0.6986; neighbours 1 W at 1.82 Å, 1 Bi at 2.66 Å, 2 Eu at 2.77–3.00 Å
O ×1 at 0.9660 0.2882 0.1863; neighbours 1 W at 1.97 Å, 1 Zn at 2.08 Å, 1 Bi at 2.29 Å, 2 Eu at 2.57–3.21 Å
O ×1 at 0.0722 0.7698 0.7972; neighbours 1 W at 2.03 Å, 1 Zn at 2.04 Å, 1 Bi at 2.24 Å, 2 Eu at 2.66–3.08 Å
O ×1 at 0.4940 0.7788 0.7182; neighbours 1 W at 2.03 Å, 1 Zn at 2.06 Å, 1 Bi at 2.28 Å, 2 Eu at 2.60–3.10 Å
O ×1 at 0.5117 0.2745 0.2217; neighbours 1 W at 1.97 Å, 1 Zn at 2.12 Å, 1 Bi at 2.36 Å, 2 Eu at 2.61–3.06 Å
Volume 129.0 Å³ per formula unit, formation energy -20.86 eV per formula unit

---

### EuPd2Bi2
Space group P4/nmm (No. 129), 10 atoms in the conventional cell, origin choice 2
Cell: a = 4.759 Å, c = 10.695 Å
Eu ×2 at 0.7500 0.7500 0.2364; neighbours 9 Pd at 3.47–4.20 Å, 9 Bi at 3.57–3.86 Å, 4 Eu at 4.76 Å
Bi ×2 at 0.7500 0.2500 0.5000; neighbours 4 Pd at 2.75 Å, 4 Bi at 3.37 Å, 4 Eu at 3.69 Å
Bi ×2 at 0.7500 0.7500 0.8756; neighbours 5 Pd at 2.64–2.73 Å, 5 Eu at 3.57–3.86 Å
Pd ×2 at 0.7500 0.2500 0.0000; neighbours 4 Bi at 2.73 Å, 4 Pd at 3.37 Å, 4 Eu at 3.47 Å
Pd ×2 at 0.7500 0.7500 0.6288; neighbours 5 Bi at 2.64–2.75 Å, 5 Eu at 3.66–4.20 Å
Volume 121.1 Å³ per formula unit, formation energy -3.38 eV per formula unit
Same arrangement of atoms: LaPd2Sb2, SmNi2Sn2, CePd2Sb2, EuPd2Sb2

---

### Eu2BiS4
Space group Pnma (No. 62), 28 atoms in the conventional cell
Cell: a = 11.476 Å, b = 4.055 Å, c = 14.353 Å
Eu ×4 at 0.7721 0.7500 0.6529; neighbours 8 S at 3.00–3.37 Å
Eu ×4 at 0.6125 0.7500 0.9046; neighbours 7 S at 2.76–2.95 Å
Bi ×4 at 0.5644 0.7500 0.3911; neighbours 6 S at 2.61–3.12 Å
S ×4 at 0.5142 0.7500 0.7148; neighbours 2 Bi at 2.69 Å, 3 Eu at 2.95–3.37 Å
S ×4 at 0.7641 0.7500 0.3045; neighbours 1 Bi at 2.61 Å, 4 Eu at 2.86–3.00 Å
S ×4 at 0.5506 0.7500 0.0913; neighbours 5 Eu at 2.76–3.01 Å
S ×4 at 0.8215 0.7500 0.0117; neighbours 3 Eu at 2.85–3.06 Å, 3 Bi at 2.97–3.12 Å
Volume 167.0 Å³ per formula unit, formation energy -10.98 eV per formula unit

---

### BiF4
Space group I4/mmm (No. 139), 20 atoms in the conventional cell
Cell: a = 5.306 Å, c = 10.604 Å
Bi ×2 at 0.0000 0.0000 0.0000; neighbours 8 F at 2.09 Å
Bi ×2 at 0.0000 0.0000 0.5000; neighbours 8 F at 2.35 Å
F ×16 at 0.2700 0.2700 0.6118; neighbours 2 Bi at 2.09–2.35 Å
Volume 74.6 Å³ per formula unit, formation energy -9.22 eV per formula unit

* * *

Crystal structure (computed, ±0.7 kcal/mol per atom)

KNaNbOF5
Space group Pna2_1 (No. 33), 36 atoms in the conventional cell
Cell: a = 11.834 Å, b = 5.841 Å, c = 8.089 Å
K ×4 at 0.5402 0.0336 0.2996
Na ×4 at 0.8623 0.0475 0.0464
Nb ×4 at 0.6506 0.5417 0.0388
O ×4 at 0.7767 0.4017 0.9978
F ×4 at 0.5456 0.2850 0.0037
F ×4 at 0.6391 0.4626 0.2727
F ×4 at 0.7890 0.3376 0.6027
F ×4 at 0.8747 0.1502 0.3144
F ×4 at 0.5033 0.2824 0.5766
Volume 139.8 Å³ per formula unit, formation energy -660 kcal/mol

* * *
+++

Legal nuances

What is still a novelty in America is the gold standard in Europe. There are many masters who can do a great manicure, but more and more often they prefer to work for themselves. And here the human factor comes into play. The main pain point of any salon is finding a master, and manicure is the area where staff turnover is especially noticeable. That is why almost every chain has its own educational center. However, it is not enough to find and train a master, you need to retain him.

For now, self-employed individuals who offer services through Avito are not required to have a certificate, but the Chamber of Commerce and Industry has already proposed introducing them not only for individual entrepreneurs, but also for the self-employed, in order to protect clients.

“Home-based craftsmen are always a difficult topic for large players, they often neglect the necessary safety requirements and dump prices on the market. We believe that in this case, a clear legislative basis is needed that will not allow home-based craftsmen to avoid the requirements prescribed in the legislation. So that they will have to either become full-fledged players and comply with the requirements for the premises, sterilization of instruments, payment of all taxes, or leave the market,” warns Anton Derkonos.

His colleague Ekaterina Muranova does not see any competition from the self-employed yet: “Their services…

About author

I pass by being that person liable to duty, but who cannot resist the flights of imagination. I have always loved the legends, the myths and the stories of the old and distant times with my whole being. In high school I fell in love with the history of art and I made it the object of my university studies. Once I graduated, I dusted off an old flame: that of children's literature. I rediscovered the beauty and importance of illustrated books and books, where, to a quality text, images are added that give strength and enrich what is narrated with meaning. It can be said that illustrators often make real works of art! It was then that I decided to follow this passion of mine both as a volunteer, entering the ranks of readers born to read, and in my work as a librarian. I am a greedy devoured of illustrated books (I have an absolute weakness for the stories that have bears or wolves as protagonists!), I love simple stories that know how to strike and surprise. I hate pigeon-holed books in a specific age group and readers in a certain category of readings. I think everyone is different and deserves to choose (and be chosen by the books) without constraints, in complete freedom! [email protected]